I once saw a man smoking crack out of a Coke can in the upper deck of McAfee Coliseum. That’s how my fascination with addicts began. From that moment on I’ve spent much of my free time trolling flophouses so I can form meaningful bonds with their wild and wacky inhabitants. While I certainly enjoy spending some quality time with junkies, I never thought I’d actually live with one.

The first step towards correcting a problem is recognizing that you have one. My roommates have a problem. They’re addicted to “Star Trek.” At all hours of the day a “Trek” fiend can be found getting high in our living room. He administers his drug in a very routine manner. First he turns off the lights and closes the blinds, because every Trekker knows that human contact is a very bad thing. Once he’s secured the holodeck, the Trek fiend inserts a “Star Trek” DVD into the DVD player and turns on the television. He then sits on the couch and immerses himself in the world of “Trek”.

It sounds innocent enough, but this ugly addiction comes with severe consequences. My roommate used to be a raging sodomite. This all changed when he discovered Spock and the gang. Now all he does is wander around the house in his underwear spouting quotes from “Star Trek VI: The Undiscovered Country.” He doesn’t seem to know that this title is actually in reference to his genitals, which have remained undiscovered since the onset of his “Trek” binge. He’s so far gone that he doesn’t even know his own name. He swears that his name is Wesley Crusher and that he was sent to Earth on a mission to eat large amounts of feces. That’s how strong the “Star Trek” obsession can be.

-- a data listing --
Reaction thermochemistry, computed (gas phase, 298.15 K, from a machine-learned potential, ±3 kJ/mol)

reaction,heat of reaction (kJ/mol),Gibbs energy of reaction (kJ/mol)
Nc1ccc(C(O)CC(=O)O)cc1 ⇌ Nc1ccc(C=CC(=O)O)cc1 + O,27.7,-20.3
C=CC(=O)O + Cc1ccc(N)cc1 ⇌ Nc1ccc(C=CC(=O)O)cc1 + C,-41.5,-29.8
CO + CSc1cc(C)[nH]n1 ⇌ CSc1cc(CO)[nH]n1 + C,-18.6,-8.1
CSc1cc(C=O)[nH]n1 + [H][H] ⇌ CSc1cc(CO)[nH]n1,-61.2,-26.6
CSC(=O)C(Cl)c1ccc(C)cc1 + Cl ⇌ CSC(=O)Cc1ccc(C)cc1 + ClCl,107.9,104.8
Cc1ccc(CC(=O)S(C)=O)cc1 + O ⇌ CSC(=O)Cc1ccc(C)cc1 + OO,177.1,169.4
COc1cc(Cl)oc1C(C)C ⇌ COc1cc(Cl)oc1C1CC1 + [H][H],157.0,123.7
ClCOc1cc(Cl)oc1C1CC1 + Cl ⇌ COc1cc(Cl)oc1C1CC1 + ClCl,130.7,126.1
CSCS(=O)(=O)NC(Cl)SC + Cl ⇌ CSCNS(=O)(=O)CSC + ClCl,113.0,110.8
CSCNS(=O)(=O)C(Cl)SC + Cl ⇌ CSCNS(=O)(=O)CSC + ClCl,93.7,91.2
O=C(C=CCCc1ccccc1)CCCCl + Cl ⇌ CCCC(=O)C=CCCc1ccccc1 + ClCl,125.8,120.3
CCCC(O)C=CCCc1ccccc1 ⇌ CCCC(=O)C=CCCc1ccccc1 + [H][H],48.7,12.0
FC(F)C1(Cl)CCCS1 + Cl ⇌ FC(F)C1CCCS1 + ClCl,114.2,110.5
CC1CCCS1 + FCF ⇌ FC(F)C1CCCS1 + C,-34.7,-27.3
CCc1ccc2nc(C(O)O)[nH]c2c1 ⇌ CCc1ccc2nc(C=O)[nH]c2c1 + O,19.3,-27.4
CCc1cc2[nH]c(C=O)nc2cc1Cl + Cl ⇌ CCc1ccc2nc(C=O)[nH]c2c1 + ClCl,120.6,117.2
S=C(CCCCBr)c1cccs1 ⇌ C=CCCC(=S)c1cccs1 + Br,69.6,24.1
OCCCCC(=S)c1cccs1 ⇌ C=CCCC(=S)c1cccs1 + O,37.8,-11.3
CSc1ccc(Cl)c2ccc(S)cc12 + Cl ⇌ CSc1cccc2ccc(S)cc12 + ClCl,121.6,119.4
CS(=O)c1cccc2ccc(S)cc12 + O ⇌ CSc1cccc2ccc(S)cc12 + OO,212.5,205.2
CC(=O)Nc1cccc(C(Cl)CCS)c1 ⇌ CC(=O)Nc1cccc(C=CCS)c1 + Cl,54.6,5.2
CC(=O)O + Nc1cccc(C=CCS)c1 ⇌ CC(=O)Nc1cccc(C=CCS)c1 + O,-5.5,0.7

I eventually realized that I couldn’t beat the “Trek” menace, so I joined it. I sat down and watched every film in our extensive “Star Trek” library. I half-expected the massive doses of “Trek” to turn me into an awkward dork, but I quickly realized that I already was an awkward dork. “Star Trek” was merely the next step towards total nerddom. It actually worked wonders for me. It cleared up my thoughts and provided previously unreachable levels of lucidity. I suddenly knew the answers to all of life’s big questions. Is there a God? Yes, his name is James T. Kirk. What’s the meaning of life? Seven of Nine. What’s that thing on LeVar Burton’s face? A visor.

The text is interrupted here by a data listing:
**Computed deprotonation enthalpies (gas phase, 298.15 K, ±0.02 eV)**

O=CC1CCC(=O)C(CO)C1

| ion formed | atom | deprotonation enthalpy (eV) |
| --- | --- | --- |
| O=C[C-]1CCC(=O)C(CO)C1 | C | 14.979 |
| O=CC1C[CH-]C(=O)C(CO)C1 | C | 15.207 |
| O=CC1CCC(=O)[C-](CO)C1 | C | 15.255 |
| O=CC1CCC(=O)C(C[O-])C1 | O | 15.591 |

CS(=O)C1CC2CCCC1C2

| ion formed | atom | deprotonation enthalpy (eV) |
| --- | --- | --- |
| [CH2-]S(=O)C1CC2CCCC1C2 | C | 16.279 |
| CS(=O)[C-]1CC2CCCC1C2 | C | 16.349 |

1-propargylnaphthalene, C#CCc1cccc2ccccc12

| ion formed | atom | deprotonation enthalpy (eV) |
| --- | --- | --- |
| [C-]#CCc1cccc2ccccc12 | C | 16.242 |

CC(C)COc1cccc(CO)c1

| ion formed | atom | deprotonation enthalpy (eV) |
| --- | --- | --- |
| CC(C)COc1cccc(C[O-])c1 | O | 15.948 |

CC(C)c1cc[nH]n1

| ion formed | atom | deprotonation enthalpy (eV) |
| --- | --- | --- |
| CC(C)c1cc[n-]n1 | N | 15.360 |

COC(=O)c1cccc(CN)n1

| ion formed | atom | deprotonation enthalpy (eV) |
| --- | --- | --- |
| COC(=O)c1cccc(C[NH-])n1 | N | 16.725 |
Back to the text.

You can’t get this kind of knowledge in college. Go ahead and ask your physics professor about the Borg cube and its unique use of radium-isotope overdrive particles. He’ll probably laugh you right out of his office. That’s because he’s an idiot who studies antiquated technology. If you want to know anything about real science then you have to start studying “Trek.” Watching the show isn’t enough. You have to immerse yourself in the lifestyle.

That’s what I’ve been doing. I’ve been delving deep into the world of “Trek.” I recently joined a local Klingon book club. On weekdays, we read feminist literature. On weekends, we dress up in elaborate costumes and travel around town scaring small children. It’s great fun shouting at kids and questioning their manhood with loud, guttural taunts. When police or angry parents try to intervene, we simply hop into our bird of prey and hit the cloaking device.

These field trips are great, but nothing compares with actually meeting a real member of the show’s cast. Are you close friends with Oscar Gonzalez, the actor who played Ensign George Stallworth in Episode 12 of “The Next Generation?” No? Well I am. My buddies and I were lucky enough to meet Oscar. It was actually pretty easy. All we had to do was hack into a government security system, look up his personal information, break into his house and kidnap him at gunpoint. He’s locked up in our basement right now. He’s begging for Scottie to beam him up, but we just keep whipping him and selling his body to derelicts in return for hard labor.

Anyhow, I’m getting off track. “Star Trek” isn’t about whoring out sex slaves. It’s about peace and harmony. Conflict is a fact of life, but violence doesn’t have to be. Although the Federation is capable of kicking serious alien ass, its primary method of resolving conflicts is diplomacy. That’s the take-home lesson. Don’t pull out a gun and start shooting people when you encounter problems in life. Turn to peaceful negotiations so you can live long and prosper.

Daily Nexus columnist Nick Pasto is incapable of performing the “Star Trek” hand gesture after a freak “shocker” accident.
